# Input
~~~
Relaxed crystal structure (calculated, from a machine-learned potential, ±0.7 kcal/mol per atom)

### Co3P2O16
Space group P-1 (No. 2), 21 atoms in the conventional cell
Cell: a = 4.347 Å, b = 7.528 Å, c = 9.382 Å, α = 68.75 °, β = 76.64 °, γ = 86.32 °
Co ×2 at 0.0054 0.2069 0.4375; neighbours 6 O at 1.62–2.18 Å
Co ×1 at 0.0000 0.0000 0.0000; neighbours 4 O at 1.60–1.92 Å
P ×2 at 0.3674 0.0035 0.6885; neighbours 4 O at 1.52–1.57 Å
O ×2 at 0.0250 0.2269 0.9516; neighbours 1 Co at 1.60 Å
O ×2 at 0.5892 0.4462 0.7549; neighbours 1 O at 1.20 Å
O ×2 at 0.3057 0.4165 0.2343; neighbours 1 O at 1.20 Å, 1 Co at 2.18 Å
O ×2 at 0.7975 0.3844 0.4622; neighbours 1 Co at 1.62 Å
O ×2 at 0.1908 0.8202 0.7132; neighbours 1 P at 1.54 Å, 1 Co at 1.89 Å
O ×2 at 0.7720 0.8102 0.4066; neighbours 1 P at 1.54 Å, 1 Co at 1.89 Å
O ×2 at 0.3842 0.0081 0.8475; neighbours 1 P at 1.52 Å, 1 Co at 1.92 Å
O ×2 at 0.2824 0.0066 0.4002; neighbours 1 P at 1.57 Å, 2 Co at 1.95–2.02 Å
Volume 278.3 Å³ per formula unit, formation energy −450 kcal/mol

-----

## Isostructural XLaFeO4, X = Ca, Sr and Ba, I4mm (No. 107) (calculated, ±0.03 eV/atom)

compound  a (Å)  c (Å)   formation energy (eV/atom)
CaLaFeO4  3.816  12.372  -2.912
SrLaFeO4  3.855  12.591  -2.923
BaLaFeO4  3.921  12.879  -2.862

## Isostructural BaLu2G4, G = O, S and Se, Pnma (No. 62) (±0.03 eV per atom)

| compound | a (Å) | b (Å) | c (Å) | energy of formation (eV per formula unit) |
| --- | --- | --- | --- | --- |
| BaLu2O4 | 10.253 | 3.371 | 11.906 | -25.84 |
| BaLu2S4 | 12.065 | 3.943 | 14.240 | -17.28 |
| BaLu2Se4 | 12.570 | 4.096 | 14.842 | -15.89 |

-----

## Polymorphs of GeBr4 (calculated, ±3 kJ/mol)

A) P2_1/c, 166.2 Å³ per formula unit, energy above the lowest 0.7 kJ/mol; a = 10.059 Å, b = 6.680 Å, c = 10.135 Å, β = 102.4 °
   Ge (0.752, 0.077, 0.636): 4 Br at 2.27 Å
   Br (0.935, 0.073, 0.813): 1 Ge at 2.27 Å
   Br (0.194, 0.083, 0.542): 1 Ge at 2.27 Å
   Br (0.309, 0.602, 0.421): 1 Ge at 2.27 Å
   Br (0.575, 0.582, 0.197): 1 Ge at 2.27 Å

B) Pa-3, 165.5 Å³ per formula unit, energy above the lowest 0.0 kJ/mol; a = 10.981 Å
   Ge (0.370, 0.130, 0.870): 4 Br at 2.27 Å
   Br (0.994, 0.250, 0.015): 1 Ge at 2.27 Å
   Br (0.751, 0.251, 0.249): 1 Ge at 2.27 Å


## Lowest-energy products of mixtures of solids, 0 K

GeBr4 + AcBr3: no products of lower energy found
As2Te3 + 3 Ca -> 2 As + 3 CaTe   -261 ± 7 kcal/mol
ZrTe2 + Lu2Te3: no products of lower energy found
ZrCl4 + HfCl4: no products of lower energy found
CoI2 + TlI3: no products of lower energy found
2 Y2S3 + 3 Hf -> Hf2S + HfS + 4 YS   -25 ± 10 kcal/mol


3 GeBr2 + 3 Ni ⟶ GeBr4 + NiBr2 + 2 NiGe   -42 ± 5 kcal/mol
As2Te3 + 6 Ag ⟶ 2 As + 3 Ag2Te   -23 ± 10 kcal/mol


GeBr4 + Zr -> Ge + ZrBr4
Formation energies (eV): GeBr4 −3.58; Zr 0.00; Ge 0.00; ZrBr4 −7.22.
ΔE = 1×(0.00) + 1×(−7.22) − 1×(−3.58) − 1×(0.00) = −3.64 ± 0.12 eV

TiF4 + ZnF2 -> ZnTiF6
Formation energies (eV): TiF4 −17.33; ZnF2 −8.01; ZnTiF6 −25.70.
ΔE = 1×(−25.70) − 1×(−17.33) − 1×(−8.01) = −0.36 ± 0.06 eV

Hg2I2 + Ni: no products of lower energy found

2 BiI3 + 3 Cd -> 2 Bi + 3 CdI2
Formation energies (eV): BiI3 −1.59; Cd 0.00; Bi 0.00; CdI2 −2.13.
ΔE = 2×(0.00) + 3×(−2.13) − 2×(−1.59) − 3×(0.00) = −3.21 ± 0.2 eV

ScF3 + HfF4: no products of lower energy found

Ta3N5 + Zr3N4: no products of lower energy found

SmI3 + EuI2: no products of lower energy found

2 AgF + Be -> 2 Ag + BeF2
Formation energies (eV): AgF −2.115; Be 0.000; Ag 0.000; BeF2 −10.728.
~~~

# To do
Repeat everything before this word for word.

# Result
Relaxed crystal structure (calculated, from a machine-learned potential, ±0.7 kcal/mol per atom)

### Co3P2O16
Space group P-1 (No. 2), 21 atoms in the conventional cell
Cell: a = 4.347 Å, b = 7.528 Å, c = 9.382 Å, α = 68.75 °, β = 76.64 °, γ = 86.32 °
Co ×2 at 0.0054 0.2069 0.4375; neighbours 6 O at 1.62–2.18 Å
Co ×1 at 0.0000 0.0000 0.0000; neighbours 4 O at 1.60–1.92 Å
P ×2 at 0.3674 0.0035 0.6885; neighbours 4 O at 1.52–1.57 Å
O ×2 at 0.0250 0.2269 0.9516; neighbours 1 Co at 1.60 Å
O ×2 at 0.5892 0.4462 0.7549; neighbours 1 O at 1.20 Å
O ×2 at 0.3057 0.4165 0.2343; neighbours 1 O at 1.20 Å, 1 Co at 2.18 Å
O ×2 at 0.7975 0.3844 0.4622; neighbours 1 Co at 1.62 Å
O ×2 at 0.1908 0.8202 0.7132; neighbours 1 P at 1.54 Å, 1 Co at 1.89 Å
O ×2 at 0.7720 0.8102 0.4066; neighbours 1 P at 1.54 Å, 1 Co at 1.89 Å
O ×2 at 0.3842 0.0081 0.8475; neighbours 1 P at 1.52 Å, 1 Co at 1.92 Å
O ×2 at 0.2824 0.0066 0.4002; neighbours 1 P at 1.57 Å, 2 Co at 1.95–2.02 Å
Volume 278.3 Å³ per formula unit, formation energy −450 kcal/mol

-----

## Isostructural XLaFeO4, X = Ca, Sr and Ba, I4mm (No. 107) (calculated, ±0.03 eV/atom)

compound  a (Å)  c (Å)   formation energy (eV/atom)
CaLaFeO4  3.816  12.372  -2.912
SrLaFeO4  3.855  12.591  -2.923
BaLaFeO4  3.921  12.879  -2.862

## Isostructural BaLu2G4, G = O, S and Se, Pnma (No. 62) (±0.03 eV per atom)

| compound | a (Å) | b (Å) | c (Å) | energy of formation (eV per formula unit) |
| --- | --- | --- | --- | --- |
| BaLu2O4 | 10.253 | 3.371 | 11.906 | -25.84 |
| BaLu2S4 | 12.065 | 3.943 | 14.240 | -17.28 |
| BaLu2Se4 | 12.570 | 4.096 | 14.842 | -15.89 |

-----

## Polymorphs of GeBr4 (calculated, ±3 kJ/mol)

A) P2_1/c, 166.2 Å³ per formula unit, energy above the lowest 0.7 kJ/mol; a = 10.059 Å, b = 6.680 Å, c = 10.135 Å, β = 102.4 °
   Ge (0.752, 0.077, 0.636): 4 Br at 2.27 Å
   Br (0.935, 0.073, 0.813): 1 Ge at 2.27 Å
   Br (0.194, 0.083, 0.542): 1 Ge at 2.27 Å
   Br (0.309, 0.602, 0.421): 1 Ge at 2.27 Å
   Br (0.575, 0.582, 0.197): 1 Ge at 2.27 Å

B) Pa-3, 165.5 Å³ per formula unit, energy above the lowest 0.0 kJ/mol; a = 10.981 Å
   Ge (0.370, 0.130, 0.870): 4 Br at 2.27 Å
   Br (0.994, 0.250, 0.015): 1 Ge at 2.27 Å
   Br (0.751, 0.251, 0.249): 1 Ge at 2.27 Å


## Lowest-energy products of mixtures of solids, 0 K

GeBr4 + AcBr3: no products of lower energy found
As2Te3 + 3 Ca -> 2 As + 3 CaTe   -261 ± 7 kcal/mol
ZrTe2 + Lu2Te3: no products of lower energy found
ZrCl4 + HfCl4: no products of lower energy found
CoI2 + TlI3: no products of lower energy found
2 Y2S3 + 3 Hf -> Hf2S + HfS + 4 YS   -25 ± 10 kcal/mol


3 GeBr2 + 3 Ni ⟶ GeBr4 + NiBr2 + 2 NiGe   -42 ± 5 kcal/mol
As2Te3 + 6 Ag ⟶ 2 As + 3 Ag2Te   -23 ± 10 kcal/mol


GeBr4 + Zr -> Ge + ZrBr4
Formation energies (eV): GeBr4 −3.58; Zr 0.00; Ge 0.00; ZrBr4 −7.22.
ΔE = 1×(0.00) + 1×(−7.22) − 1×(−3.58) − 1×(0.00) = −3.64 ± 0.12 eV

TiF4 + ZnF2 -> ZnTiF6
Formation energies (eV): TiF4 −17.33; ZnF2 −8.01; ZnTiF6 −25.70.
ΔE = 1×(−25.70) − 1×(−17.33) − 1×(−8.01) = −0.36 ± 0.06 eV

Hg2I2 + Ni: no products of lower energy found

2 BiI3 + 3 Cd -> 2 Bi + 3 CdI2
Formation energies (eV): BiI3 −1.59; Cd 0.00; Bi 0.00; CdI2 −2.13.
ΔE = 2×(0.00) + 3×(−2.13) − 2×(−1.59) − 3×(0.00) = −3.21 ± 0.2 eV

ScF3 + HfF4: no products of lower energy found

Ta3N5 + Zr3N4: no products of lower energy found

SmI3 + EuI2: no products of lower energy found

2 AgF + Be -> 2 Ag + BeF2
Formation energies (eV): AgF −2.115; Be 0.000; Ag 0.000; BeF2 −10.728.